Can you read me a story?

We already know that reading has an indisputable role in the children's educational process, and that part of the responsibility of the children approaching the books belongs to the family.

We all (or almost) have enjoyed the tactile tales of babies ... an object that is brought to the mouth in the form of the most universal source of knowledge is a good idea. And we have also transmitted everyday stories and feelings to very young children through pictures with beautiful drawings and simple texts.

But suddenly the child turns seven or eight years old and becomes more fluent in reading, he is even able to understand without difficulty more complex readings that talk about values ​​and present elaborate stories. At this point, do we no longer have to read them? Of course we must do it, especially taking into account that reading a book is not only decoding written language ... it is much more from the point of view of communication and family relationship. Children really need our presence in the last minutes of the day, and a story accompanies them while comforting.

'Once upon a time'

The book it connects us with the outside world: stories about places that we would not otherwise know, characters that tell us their emotions and allow us to explore ours.

But above all it helps us to spend some time in family privacy without interference of any kind (forbidden to read to children while we wait for a WhatsApp). If you have that custom you will know that time stops when you open the book next to the children's bed, if you do not have it, it is an experience that you should not miss.

'A long long time ago'

The book it stimulates children's imagination because they are not the ones who read and should not worry about pronunciation, but at the same time it favors their concentration: the intrigue of knowing what will happen when dad turns the page.

And develop our creativity, who wants to read with a constant tone and rhythm of voice? If we want them to keep their attention, we must recreate the scenarios until we seem to see them, and give each character a special and different character.

The main points of union between reading and family give books strength

  • The family, especially in the early stages of life, is a constant source of experiences and learning. Reading, throughout life, too.

  • Reading and family help us to relate to the world, teach us how it is, and help us to develop in it.

  • Some of our deeper emotional references They are located in the family. Certain readings leave us with permanent memories, and sometimes they help shape our personality.

So you know: Reading aloud to children gives benefits to adults and children, reinforces the family bond and makes us have a good time. No doubt we should continue to do so until ... they want to.

Video: The Gingerbread Man. Full Story. Animated Fairy Tales For Children. 4K UHD (July 2024).

# To do
Write out the line below that has "C-H in".

# Input
Reaction enthalpies from bond strengths, computed (gas phase, 298.15 K, bond dissociation enthalpies in kJ/mol, ±1.8 kJ/mol)

CC(CF)=NO + hydrogen chloride, Cl → CC(Cl)=NO + fluoromethane, CF: ΔH 35 kJ/mol
  broken: C-C in CC(CF)=NO 404, Cl-H in hydrogen chloride, Cl 431
  formed: C-Cl in CC(Cl)=NO 377, C-H in fluoromethane, CF 423

-----

**Electron affinities of radicals (calculated, isolated molecules, 298.15 K, from a machine-learned potential, ±0.7 kcal/mol)**

radical	anion	electron affinity (kcal/mol)
COc1ccc(C=CC(=O)[CH]c2ccco2)cc1	COc1ccc(C=CC(=O)[CH-]c2ccco2)cc1	48.3

# Result
  formed: C-Cl in CC(Cl)=NO 377, C-H in fluoromethane, CF 423